Climate Change, Natural Resources and Security in Brazil
Brazil is a country of contrasts. While assuming the position as the 7th biggest economy in the world, the country has not been able to leave the group of countries with biggest income concentration and inequality in the world. It is celebrated as one of the most promising developing countries, but is still unable to overcome historical and structural issues related to education, health, housing, discrimination, and corruption, among others. And although a great abundance of natural resources and biodiversity is concentrated in the country, it faces huge difficulties in its attempts to preserve such riches, which are diminishing year after year.
This module presents four key issues concerning Brazilian reality that connect climate change, natural resources and security: i) water and sanitation; ii) food security; iii) energy and iv) forests. Addressing these challenges is crucial so that we can determine which development model will best help us to overcome social problems, prevent conflict and avoid political instability, without giving up on environmental preservation.
Water and sanitation
Water is a limited resource, and we all know the importance of being smart about the way we consume the fresh water we have available. Of all water in the world, only 2.5 percent is fresh water, and only 0.3 percent is available in rivers and lakes and considered ready for consumption. Brazil has an enormous abundance of water within its territory: 12 percent of all the fresh water available in the world’s rivers and lakes is located in our country.
Both natural processes and human activities affect the quantity and quality of water available. Climatic variations, deforestation, land use, the volume of water used for irrigation and pollution are examples of factors that directly affect the availability of drinking water. At the same time, low availability of drinking water is also related to issues such as the uncontrolled growth of urban centres and a lack of sanitation infrastructure, and is another mark of social inequality since lower-income people are those most affected. Accordingly, water scarcity can be a trigger for social conflict and political instability when it leads to extreme situations.
The way we deal with water is also directly linked to health issues. Internationally, it is estimated that 70 percent of admissions in the public health system are related to waterborne diseases. When we combine this information with the fact that more than half of the population does not have sewerage systems and 80 percent of the waste generated in Brazil is dumped directly into rivers without any treatment, it is clear that we need to use water more appropriately and to improve the sanitation infrastructure.
Climate change impacts will also cause changes in the water cycle that will profoundly affect ecosystems. In Brazil, droughts are expected to worsen in the Northeast and higher temperatures will also mean less water will be available in the South, Midwest and Southeast. The effects will impact the entire population, leading to a reduction in biodiversity and negatively affecting agriculture and the economy.
Use of fresh water
World Map with countries resized according to the use of fresh water. The images show the World Map distorted to indicate the availability and use of fresh water in each country. They clearly point out the inequities in water distribution and consumption, as well as the abundance of water resources in Brazil.
Availability of fresh water
World Map with countries resized according to the availability of fresh water.
Water is an essential resource and is directly related to several socio-environmental issues. For this reason, the responsible use of water can be considered a cross-cutting issue in the debate on sustainable development.
There can be no adequate sanitation or good hygienic conditions without access to clean water. Thus, adequate access to water is directly related to health issues and to the minimum conditions for leading a safe life.
Likewise, water is essential for food production. In agriculture, while some face dry seasons that hinder productivity, many also use water irresponsibly and squander large amounts of the resource. Changes in the water cycle caused by global warming are already happening and will only amplify the problems if not prevented.
When we speak of energy in Brazil, its relationship with water is more than evident: 85 percent of the energy supply for our country comes from hydroelectric plants, which use the force of water flowing in rivers to generate electricity.
In the case of forests, the connection with water is also clear: water nourishes the life of the forests, and forests regulate the cycles of rain and reduce water pollution.
Human development can only exist if civil society agrees on five basic points: equality, diversity, participation, solidarity and liberty.
Herbert José de Souza, also known as Betinho. Sociologist and activist against economic injustice
Food security
The way we produce and consume food in the world is far from ideal. While one in seven people suffers from chronic malnutrition, up to 25 percent of food bought in rich countries is wasted, and in more than half of industrialised countries 50 percent or more of the population is overweight. The world produces more than enough food to feed everyone, but about a billion people still go hungry.
Brazil, in particular, produces 160 million tonnes of food each year, making it the largest producer and 3rd largest exporter in the world. At the same time, it ranks 6th in the number of people suffering from malnutrition, with about 15 million people in this situation.
The issue of food security goes beyond the availability of food for people, and we also see evidence that food production is connected to various socio-environmental issues. Raising cattle for slaughter, for example, is directly related to deforestation of the land where the cattle will be raised, and in Brazil – the second largest producer of beef in the world after the USA – it is one of the main factors behind deforestation. When talking about agriculture, about 70 percent of fresh water used globally goes to irrigation, especially for grain coming from agribusiness, and conserving 20 percent of this water could supply the entire planet‘s population.
It is very likely that climate change will expand the drought in northeast Brazil, mainly impacting the availability of food for local people. Experts predict that this will accelerate the migration from the Northeast to the Southeast, and also from rural areas to big cities. The fact that the region most vulnerable to climate change is also the country‘s poorest is alarming. The spread of droughts and internal migration within the country due to climate change may also generate instability and conflicts related to land rights and access to resources.
The issue of energy production and distribution is a major challenge we face in the twenty-first century and is directly connected to climate change. As shown in the panel dedicated solely to the topic of energy in this exhibition, we have two goals to achieve: to ensure electricity for all in a world where 1.6 billion people still lack access to electricity networks, and to move towards a renewable energy model for our energy grid that will gradually eliminate the negative effects and risks of fossil fuels, nuclear power and hydropower.
It is said that Brazil is the country with the world’s cleanest energy grid – in 2009, 85 percent of the country’s domestic supply of electricity came from hydroelectric plants. However, although it does not emit gases that contribute to the greenhouse effect and global warming, hydropower plants involve serious social and environmental impacts, destroying ecosystems with floods caused by their construction and leading to the displacement of indigenous peoples and traditional communities living around the rivers where they are built.
It is precisely such impacts that generate controversies like the one involving the construction of Belo Monte hydroelectric plant in Brazil.
At the same time, Brazil has not yet seen an adequate level of investment in truly sustainable energy sources. We have observed an increase in the use of natural gas and biomass, which emit gases that contribute to climate change, as well as discussions on increasing the use of nuclear energy, which carries risks already seen in disasters such as the one in Fukushima, Japan. Meanwhile, investments in wind energy and photovoltaic panels for solar energy, truly sustainable sources with great potential for growth in the country, are still far from ideal.
In 2007, for the first time the number of people living in urban areas surpassed the rural population in the world. In Brazil, 84 percent of the population already lives in urban areas.
However, what we see today is that the way cities are built and planned does not take into account criteria that ensure social and environmental sustainability. The consumption of resources such as water, energy and food is high, and there is just as much reason for concern about waste throughout the supply and distribution chain and among consumers themselves.
For many people there is a connection between urbanisation and development, but what we see is that the processes of urbanisation have created a separation from concerns related to environmental issues. Simultaneously, poorly planned urban growth leads many people to live in appalling conditions, suffering, for example, from a lack of proper sanitation and poor-quality housing and transportation – which are also associated with environmental, health, social and political problems.
At first, I thought I was fighting to save the rubber trees; later, I thought I was fighting to save the Amazon Rainforest. Now, I realise that I was fighting for humanity.
Forests play an essential role in maintaining life and balance in ecosystems. They preserve biodiversity, regulate rainfall, fertilize the soil, reduce erosion and landslides, reduce river pollution, play a very important role in absorbing carbon dioxide and are home to numerous species, indigenous peoples and traditional communities. Influencing the climate and the availability of various natural resources, the importance of forests goes far beyond the regions where they are located, affecting the entire society. Because of this importance, their destruction may contribute to countless short-term and long-term conflicts.
Forests play a key role in the economy. If preserved and used in a sustainable way, their resources can contribute greatly to economic development. It is estimated that in the last hundred years the world has lost 40 percent of its forests – recognizing the importance of preventing forests from being used in an unsustainable way, many countries (many having already undergone serious deforestation problems) have specific laws to deal with the subject.
Brazil has a historical problem with respect to deforestation. Although deforestation has been declining recently, it is estimated that the country loses 6,400 km2 of the Amazon rainforest and 457 km2 of the Atlantic rainforest each year. Both producers and consumers still show little concern about how the wood is being extracted and used, and monitoring of illegal logging continues to be ineffective.
Moreover, there is a strong connection between forests, food production and climate change. Burning forests to clear land in areas that will later be used for agriculture and livestock farming accounts for 75 percent of carbon emissions in the country, contributing heavily to climate change. It is also important to note that Brazil does not need to clear more land in order to produce more food: land use here is very inefficient, and hundreds of millions of hectares with productive potential are underused, degraded or abandoned.
Problems related to energy, forests, food security, water and sanitation have multiple connections to each other, can be very aggravated by climate change and are likely to be related to more and more conflicts if global warming increases, as we have seen in various countries around the world.
Food production in Brazil is strongly associated with deforestation (used to expand the land devoted to agriculture), and burning for deforestation is the main factor behind emissions of greenhouse gases in Brazil. If it continues to increase, global warming will lead to environmental impacts that will hamper food production, leading to increases in prices that affect mainly the poor and causing great hardship for small farmers and families whose income or livelihood depends on agriculture. With more people going hungry, the possibility of social unrest certainly increases.
Adequate access to water is also essential for food production, as well as for individual consumption and sanitation. Adequate living conditions for everyone are essential for a healthy and stable society and depend on access to clean water. Changes in the water cycle caused by climate change and deforestation may seriously affect the quality of life of large numbers of people.
When talking about energy, it should be noted that power generation is directly linked to global warming, as mentioned elsewhere in this exhibition module. If we keep using more and more fossil fuels that emit gases that contribute to global warming, such as oil and coal, the planet's temperature will continue rising and the natural effects arising from this will place all the inhabitants of the planet at risk.
Approaches for addressing the challenges
It is essential to sustainably manage natural resources, especially given the pressures brought about by global trends related to urbanisation, population growth and climate change.
Natural resources are directly connected to an adequate water supply and sanitation, energy supply and food security.
In the current scenario, it is necessary to guarantee:
- The preservation of forests and natural ecosystems
- An adequate water supply and adequate sanitation systems for everyone
- Efficient food production, adequate distribution and waste management throughout the production cycle
- Investment in accessible and adequate renewable energy sources to ensure a clean energy grid and universal coverage
- The inclusion of sustainable development education in our national curricula
- Poverty eradication and acceleration of socio-economic inclusion at the bottom of the pyramid
- Investments to sustain ecosystem services
- Resilient and efficient urban services for sustainable urban environments
- Integrated approaches to policy-making and the provision of public services
- Governance and citizen participation

Starting at the line with "-0.8646", write out the rest of the lines further down.

+++
Geometry, calculated (gas phase, Å, at the energy minimum):

C[C@@H](F)S(C)(=O)=O, C3H7FO2S

14
C[C@@H](F)S(C)(=O)=O
H 0.7148 -0.7700 -1.1996
H -2.2738 -0.8395 0.2301
O -0.6567 1.0589 1.4740
O -0.1987 1.7752 -0.8646
C 0.6694 -0.5546 -0.1320
F 0.2010 -1.6781 0.5165
S -0.5537 0.7561 0.0793
H -2.8166 0.7573 -0.3647
H 2.7229 -0.9024 0.2854
H 1.8802 0.0813 1.5031
C 1.9884 -0.1158 0.4396
H 2.3231 0.7897 -0.0619
C -2.0528 -0.0133 -0.4380
H -1.9475 -0.3448 -1.4671

Rotational constants (GHz): 3.115, 2.049, 1.695

C[C@@H](F)[S@@](C)=O, C3H7FOS

13
C[C@@H](F)[S@@](C)=O
O -1.5985 1.0376 -0.6913
H -0.7437 -0.9495 2.1309
S -1.1215 -0.2391 -0.1159
H 0.7248 0.9536 -1.9575
H 2.2169 0.0257 -1.6734
H -2.3013 -0.1115 1.9028
C -1.2409 -0.0988 1.6673
H 0.7548 -0.7921 -2.2539
C 1.1315 0.0045 -1.6142
H -0.7884 0.8390 1.9757
C 0.7072 -0.2313 -0.1913
F 1.2265 0.7584 0.6172
H 1.0325 -1.1964 0.2036

Rotational constants (GHz): 4.066, 2.535, 1.949

C[C@@H](F)[SiH3], C2H7FSi

11
C[C@@H](F)[SiH3]
H -1.4895 -0.6412 0.0612
C -0.5574 -0.1583 0.3643
H -1.1919 2.2222 -0.9015
Si -0.1075 1.2268 -0.8432
H 1.4513 -0.7380 0.8841
H 0.2208 -1.9511 1.2643
H 1.1440 1.8631 -0.3922
C 0.5266 -1.1984 0.5394
H 0.0950 0.6325 -2.1804
F -0.8125 0.4367 1.6159
H 0.7213 -1.6942 -0.4119

Rotational constants (GHz): 8.090, 4.178, 3.063

C[C@@H](F)c1ccncc1, C7H8FN

17
C[C@@H](F)c1ccncc1
C -0.2139 -0.2380 -0.1009
C -1.1421 -0.1952 0.9301
H -1.4070 2.4342 -1.7932
C -2.1126 0.8013 0.9134
H 0.9286 -1.7067 -1.1385
C 2.2286 -0.6896 0.2446
H 2.9851 -1.4708 0.2246
H 2.5131 0.0968 -0.4524
H -2.8496 0.8505 1.7044
C -0.3091 0.7250 -1.1012
H -1.1183 -0.9252 1.7245
C -1.3138 1.6788 -1.0238
F 0.5834 -2.2981 0.7367
H 0.3807 0.7341 -1.9349
H 2.1759 -0.2656 1.2456
N -2.2129 1.7321 -0.0369
C 0.8838 -1.2636 -0.1422

Rotational constants (GHz): 3.612, 1.140, 0.947


A distorted molecule, computed positions (Å) and forces (eV/Å, ±0.009). Atoms in the order of the SMILES, hydrogens last

**O=C(O)/N=C/C=C/O**

Energy above the relaxed shape: 0.849 eV

13
positions, forces
O 2.167 -0.099 2.021 -0.630 -1.723 -0.003
C 1.852 0.882 1.407 0.251 -2.119 0.929
O 2.554 1.933 1.701 -2.516 5.777 -4.209
N 0.824 0.998 0.427 0.376 0.588 0.145
C 0.193 -0.100 0.210 -0.022 0.011 -0.017
C -0.876 -0.180 -0.745 0.047 0.052 0.016
C -1.505 -1.351 -0.933 -0.029 -0.041 -0.005
O -2.517 -1.584 -1.783 0.034 -0.001 0.031
H 2.041 2.681 0.984 2.457 -2.568 3.093
H 0.467 -1.002 0.760 0.042 0.006 0.036
H -1.148 0.712 -1.294 -0.003 -0.001 0.003
H -1.231 -2.242 -0.384 -0.002 0.007 -0.007
H -2.737 -0.773 -2.252 -0.005 0.012 -0.011
+++

O -0.1987 1.7752 -0.8646
C 0.6694 -0.5546 -0.1320
F 0.2010 -1.6781 0.5165
S -0.5537 0.7561 0.0793
H -2.8166 0.7573 -0.3647
H 2.7229 -0.9024 0.2854
H 1.8802 0.0813 1.5031
C 1.9884 -0.1158 0.4396
H 2.3231 0.7897 -0.0619
C -2.0528 -0.0133 -0.4380
H -1.9475 -0.3448 -1.4671

Rotational constants (GHz): 3.115, 2.049, 1.695

C[C@@H](F)[S@@](C)=O, C3H7FOS

13
C[C@@H](F)[S@@](C)=O
O -1.5985 1.0376 -0.6913
H -0.7437 -0.9495 2.1309
S -1.1215 -0.2391 -0.1159
H 0.7248 0.9536 -1.9575
H 2.2169 0.0257 -1.6734
H -2.3013 -0.1115 1.9028
C -1.2409 -0.0988 1.6673
H 0.7548 -0.7921 -2.2539
C 1.1315 0.0045 -1.6142
H -0.7884 0.8390 1.9757
C 0.7072 -0.2313 -0.1913
F 1.2265 0.7584 0.6172
H 1.0325 -1.1964 0.2036

Rotational constants (GHz): 4.066, 2.535, 1.949

C[C@@H](F)[SiH3], C2H7FSi

11
C[C@@H](F)[SiH3]
H -1.4895 -0.6412 0.0612
C -0.5574 -0.1583 0.3643
H -1.1919 2.2222 -0.9015
Si -0.1075 1.2268 -0.8432
H 1.4513 -0.7380 0.8841
H 0.2208 -1.9511 1.2643
H 1.1440 1.8631 -0.3922
C 0.5266 -1.1984 0.5394
H 0.0950 0.6325 -2.1804
F -0.8125 0.4367 1.6159
H 0.7213 -1.6942 -0.4119

Rotational constants (GHz): 8.090, 4.178, 3.063

C[C@@H](F)c1ccncc1, C7H8FN

17
C[C@@H](F)c1ccncc1
C -0.2139 -0.2380 -0.1009
C -1.1421 -0.1952 0.9301
H -1.4070 2.4342 -1.7932
C -2.1126 0.8013 0.9134
H 0.9286 -1.7067 -1.1385
C 2.2286 -0.6896 0.2446
H 2.9851 -1.4708 0.2246
H 2.5131 0.0968 -0.4524
H -2.8496 0.8505 1.7044
C -0.3091 0.7250 -1.1012
H -1.1183 -0.9252 1.7245
C -1.3138 1.6788 -1.0238
F 0.5834 -2.2981 0.7367
H 0.3807 0.7341 -1.9349
H 2.1759 -0.2656 1.2456
N -2.2129 1.7321 -0.0369
C 0.8838 -1.2636 -0.1422

Rotational constants (GHz): 3.612, 1.140, 0.947


A distorted molecule, computed positions (Å) and forces (eV/Å, ±0.009). Atoms in the order of the SMILES, hydrogens last

**O=C(O)/N=C/C=C/O**

Energy above the relaxed shape: 0.849 eV

13
positions, forces
O 2.167 -0.099 2.021 -0.630 -1.723 -0.003
C 1.852 0.882 1.407 0.251 -2.119 0.929
O 2.554 1.933 1.701 -2.516 5.777 -4.209
N 0.824 0.998 0.427 0.376 0.588 0.145
C 0.193 -0.100 0.210 -0.022 0.011 -0.017
C -0.876 -0.180 -0.745 0.047 0.052 0.016
C -1.505 -1.351 -0.933 -0.029 -0.041 -0.005
O -2.517 -1.584 -1.783 0.034 -0.001 0.031
H 2.041 2.681 0.984 2.457 -2.568 3.093
H 0.467 -1.002 0.760 0.042 0.006 0.036
H -1.148 0.712 -1.294 -0.003 -0.001 0.003
H -1.231 -2.242 -0.384 -0.002 0.007 -0.007
H -2.737 -0.773 -2.252 -0.005 0.012 -0.011